An Illustration

…of President Joe Biden’s (D) and his Progressive-Democratic Party’s war on our energy production industry.

Their war has contributed heavily to our current strong rise in inflation, since energy underlies everything in our economy from industrial production to transportation (shipping and Americans’ travel to/from work) to food, both its production and Americans’ purchases for our families’ tables.


H/t: ralf

Negotiating With Terrorists

Secretary of State Antony Blinken, during his testimony before the Senate Foreign Relations Committee, was asked by Senator Ted Cruz (R, TX) whether the [Iran Revolutionary Guard Corps] has been asked to stop plotting assassinations. Blinken answered:

…one of the strong messages we send to them [Iranian negotiators] is they need to stop targeting our people…and they said they know what they would need to do to address this problem.

Cruz also asked whether it is the case that

the IRGC is actively trying to murder former senior officials of the US.


…there is an ongoing threat against American officials both present and past.

Ongoing, after the “strong messages” have been “sent.” Plainly, Iran has a different view of what the problem is and what they would need to do to address it than has Cruz. Blinken appears oblivious to the difference.

This is what Biden-Harris is begging to “negotiate” with from the kiddie table in Vienna and who he has doing the begging negotiating.

Unrelated to the text above, a data listing:
Bond strengths, computed (gas phase, 298.15 K, machine-learned potential, ±1.8 kJ/mol)

OCC=NCF

bond,radicals formed,bond dissociation enthalpy (kJ/mol)
C-H,O[CH]C=NCF + [H],330.7
C-N,[N]=CCO + [CH2]F,352.0
C-O,[OH] + [CH2]C=NCF,355.3
C-H,OCC=N[CH]F + [H],363.5
C-C,[CH2]O + [CH]=NCF,384.0
C-H,OC[C]=NCF + [H],426.1
C-F,[CH2]N=CCO + [F],441.3
O-H,[O]CC=NCF + [H],454.6

OCCC=NCBr

bond,radicals formed,bond dissociation enthalpy (kJ/mol)
C-Br,[CH2]N=CCCO + [Br],243.9
C-N,[N]=CCCO + [CH2]Br,314.4
C-C,[CH2]O + [CH2]C=NCBr,326.1
C-H,OC[CH]C=NCBr + [H],372.2
C-H,OCCC=N[CH]Br + [H],375.6
C-H,O[CH]CC=NCBr + [H],396.6
C-C,[CH2]CO + [CH]=NCBr,397.6
C-O,[OH] + [CH2]CC=NCBr,405.9
C-H,OCC[C]=NCBr + [H],411.0
O-H,[O]CCC=NCBr + [H],453.6

OCCC=NCF

bond,radicals formed,bond dissociation enthalpy (kJ/mol)
C-C,[CH2]O + [CH2]C=NCF,327.1
C-N,[N]=CCCO + [CH2]F,342.9
C-H,OCCC=N[CH]F + [H],361.3
C-H,OC[CH]C=NCF + [H],375.8
C-H,O[CH]CC=NCF + [H],396.8
C-C,[CH2]CO + [CH]=NCF,400.7
C-O,[OH] + [CH2]CC=NCF,407.1
C-H,OCC[C]=NCF + [H],417.6
C-F,[CH2]N=CCCO + [F],438.6
O-H,[O]CCC=NCF + [H],452.0

OCCC=NCS

bond,radicals formed,bond dissociation enthalpy (kJ/mol)
C-S,[CH2]N=CCCO + [SH],263.1
C-N,[N]=CCCO + [CH2]S,291.8
C-C,[CH2]O + [CH2]C=NCS,326.5
C-H,OCCC=N[CH]S + [H],349.5
S-H,OCCC=NC[S] + [H],365.3
C-H,OC[CH]C=NCS + [H],372.7
C-C,[CH2]CO + [CH]=NCS,393.7
C-H,O[CH]CC=NCS + [H],395.9
C-O,[OH] + [CH2]CC=NCS,407.9
C-H,OCC[C]=NCS + [H],409.2
O-H,[O]CCC=NCS + [H],453.5

OCCN=CCBr

bond,radicals formed,bond dissociation enthalpy (kJ/mol)
C-Br,[CH2]C=NCCO + [Br],244.7
C-C,[CH2]O + [CH2]N=CCBr,316.9
C-N,[CH2]CO + [N]=CCBr,329.5
C-H,OC[CH]N=CCBr + [H],356.4
C-H,OCCN=C[CH]Br + [H],370.6
C-C,[CH]=NCCO + [CH2]Br,374.7
C-H,O[CH]CN=CCBr + [H],397.7
C-O,[OH] + [CH2]CN=CCBr,402.1
C-H,OCCN=[C]CBr + [H],416.1
O-H,[O]CCN=CCBr + [H],444.6

OCCN=CCF

bond,radicals formed,bond dissociation enthalpy (kJ/mol)
C-C,[CH2]O + [CH2]N=CCF,319.4
C-N,[CH2]CO + [N]=CCF,327.0
C-H,OC[CH]N=CCF + [H],360.6
C-H,OCCN=C[CH]F + [H],364.4
C-C,[CH]=NCCO + [CH2]F,377.4
C-H,O[CH]CN=CCF + [H],397.8
C-O,[OH] + [CH2]CN=CCF,401.9
C-H,OCCN=[C]CF + [H],409.6
C-F,[CH2]C=NCCO + [F],413.6
O-H,[O]CCN=CCF + [H],444.4

OCCN=CCS

bond,radicals formed,bond dissociation enthalpy (kJ/mol)
C-S,[CH2]C=NCCO + [SH],265.9
C-C,[CH2]O + [CH2]N=CCS,320.0
C-N,[CH2]CO + [N]=CCS,326.8
C-H,OCCN=C[CH]S + [H],352.8
C-C,[CH]=NCCO + [CH2]S,354.1
C-H,OC[CH]N=CCS + [H],360.7
S-H,OCCN=CC[S] + [H],367.0
C-H,O[CH]CN=CCS + [H],397.3
C-O,[OH] + [CH2]CN=CCS,402.4
C-H,OCCN=[C]CS + [H],411.1
O-H,[O]CCN=CCS + [H],444.9

OCN=CCBr

bond,radicals formed,bond dissociation enthalpy (kJ/mol)
C-Br,[CH2]C=NCO + [Br],244.9
C-H,O[CH]N=CCBr + [H],316.3
C-N,[CH2]O + [N]=CCBr,318.3
C-O,[OH] + [CH2]N=CCBr,350.5
C-H,OCN=C[CH]Br + [H],371.0
C-C,[CH]=NCO + [CH2]Br,374.3
C-H,OCN=[C]CBr + [H],415.7
O-H,[O]CN=CCBr + [H],435.6

* * *

Electron affinities of radicals, calculated (isolated molecules, 298.15 K, ±0.5 kcal/mol)

radical: anion | electron affinity (kcal/mol)
- FC1=N[N]CC1: FC1=N[N-]CC1 | 27.7
- FC(F)(F)OC1=N[N]CC1: FC(F)(F)OC1=N[N-]CC1 | 37.8
- FC(F)(F)c1ccc(C2=N[N]CC2)cc1: FC(F)(F)c1ccc(C2=N[N-]CC2)cc1 | 47.0

* * *

# Bond dissociation enthalpy by substituent (computed, isolated molecules, 298.15 K, from a machine-learned potential, ±2 kJ/mol)

substituent: molecule | product | bond dissociation enthalpy (kJ/mol)
cyclopropyl: CC(CCC1CC1)C(=O)N=[N+]=[N-] | CC([CH]CC1CC1)C(=O)N=[N+]=[N-] + [H] | 415
The text goes on here.

What Did They Expect?

Russia has cut off natural gas deliveries to Poland and Bulgaria as Putin prosecutes his invasion of Ukraine.

European officials denounced the move, which threatens the continent’s energy supply, as blackmail by Russia.

This is war. What did these “European officials” expect when they made the conscious decision to create themselves dependents on the energy good offices of an enemy nation? And how could they not recognize Putin’s Russia as an enemy nation, given his years of rhetoric laying out his plans for and goal of restoring the Russian empire that was the Soviet Union—an empire that includes Eastern European nations, many of which are part of NATO, and one of which has been absorbed into a NATO member nation?

Other large European gas consumers like Germany and Italy haven’t been affected so far.

Of course not. Germany and Italy are much more compliant dependents. Germany in particular has been busily slow-walking, if not outright obstructing, weapons support for Ukraine. Never mind German Chancellor Olaf Scholz’ talk about freeing up arms shipments to Ukraine. All he’s done, despite two such rounds of word-based commitments, is talk. No concrete movement, beyond an insultingly puny shipment of helmets, has followed his chit-chat.

Latvia’s Prime Minister Krišjānis Kariņš is much more clear-eyed on the matter.

This is part of the war; this is how the war affects us. The Ukrainians are paying with their lives, we are paying with higher energy prices.

But, then, Latvia, along with the rest of Eastern Europe, well remember what it’s like to live under Russian jackboots. Central and Western Europe, safe and secure and rich and fat and soft three and four generations after WWII and with all those Eastern Europe nations as buffers for their comfort, have chosen to not remember.

More Russia Threats

if Russia’s President Vladimir Putin isn’t allowed to have his way with Ukraine.

Russia’s top diplomat said the West was engaged in a proxy war with his country that could escalate into a world war with nuclear weapons, as Western nations elevated their commitment to defending Ukraine.
“The risk is serious, real. It should not be underestimated,” Russian Foreign Minister Sergei Lavrov said in a Russian state-television interview broadcast Monday night. “Under no circumstances should a third world war be allowed to happen,” he said, adding that “there can be no winners in a nuclear war.”

Then Putin shouldn’t start one. The only one talking about a nuclear war over Ukraine or flowing out of Putin’s invasion of Ukraine are Putin and his cronies.

Lavrov went on:

Mr Lavrov said the West was increasing the risk of a bigger conflict by providing arms to Ukraine: “NATO is, in essence, going to war with Russia through a proxy and arming that proxy.”

This is a cynical and wholly dishonest extension of Putin’s fiction that Ukraine is an integral part of Mother Russia, and all he’s trying to do is to bring the wayward child back home.

This is why nothing anyone in the Russian government says can be trusted, from Putin on down through his Duma, and the only negotiation possible is for Russian forces to leave Ukraine altogether.

And how far back from the Ukraine border Russian roads and railroads must be torn up and the terrain (re)sown with farm crops or trees, along with the promptness of the return of the men, women, and children kidnapped forcibly relocated from Ukrainian cities into Russia.

More Tax Credits?

Now consumer companies are looking to get in on the Federal climate tax credit scam, this effort centering on “clean” energy claims.

More than 40 companies, including consumer brands such as Airbnb Inc, Lyft Inc, Sierra Nevada Brewing Co, and IKEA, are calling on Congress to adopt federal energy legislation to provide additional financial incentives for clean-energy projects such as wind turbine farms and solar installations.


They called for federal tax credits for developers and suppliers of major wind, solar, nuclear, and energy-storage projects, as well as for electric vehicles and charging-station tax credits, which could benefit company-run fleets.

Here’s a thought—work with me on this; it’s a concept new to politicians and to the Left generally: eliminate corporate taxes altogether (their customers are the ones paying those taxes anyway in the form of higher prices) and lower individual income tax rates to a single, low flat rate on all income regardless of source. Get our tax code completely out of the social engineering business, and tax credits (along with subsidies, deductions, the rest of the froo-froo) become irrelevant.

Businesses and people then could go about their decision-making based on what’s best for each of them without having to worry about what’s best for them from a Government taxing perspective.

Those decisions, naturally, would include businesses’ and citizens’ own assessment of the importance of such things as climate concerns, instead of having those concerns and their spending choices dictated to them by Know Betters.